How many lines further on contain "mol"?

=====
## Polymorphs of Mg14CuCrO16 (computed, ±20 kJ/mol)

a) Pmmm, 295.7 Å³ per formula unit, relative energy 0.0 kJ/mol; a = 4.164 Å, b = 8.399 Å, c = 8.455 Å
   Mg: 6 O at 1.99–2.18 Å
   Cr: 6 O at 1.94–2.08 Å
   Cu: 6 O at 2.08–2.29 Å
   O: 4 to 6 Mg at 1.99–2.18 Å, 0 to 2 Cu at 2.08–2.29 Å, 0 to 2 Cr at 1.94–2.08 Å
b) P4/mmm, 296.0 Å³ per formula unit, relative energy 33.1 kJ/mol; a = 8.426 Å, c = 4.170 Å
   Mg: 6 O at 1.96–2.21 Å
   Cr: 6 O at 2.01–2.08 Å
   Cu: 6 O at 2.08–2.25 Å
   O: 4 to 6 Mg at 1.96–2.21 Å, 0 to 2 Cu at 2.08–2.25 Å, 0 to 2 Cr at 2.01–2.08 Å
=====

3